# Task
Which lines further down have "unit" in them? List them unchanged.

# Data
<<<
# Relaxed crystal structures (computed, ±0.05 eV per atom)

LiRhAl2
Space group Fm-3m (No. 225), 16 atoms in the conventional cell
Cell: a = 5.980 Å
Li ×4 at 0.0000 0.0000 0.0000; neighbours 8 Al at 2.59 Å, 6 Rh at 2.99 Å
Al ×8 at 0.2500 0.2500 0.7500; neighbours 4 Rh at 2.59 Å, 4 Li at 2.59 Å, 6 Al at 2.99 Å
Rh ×4 at 0.0000 0.5000 0.0000; neighbours 8 Al at 2.59 Å, 6 Li at 2.99 Å
Volume 53.5 Å³ per formula unit, formation energy −2.77 eV per formula unit
Same arrangement of atoms: V2MoRe, Tm2IrAg, TiRu2Sn, ScCu2Cd

---

LiRh2Al
Space group Fm-3m (No. 225), 16 atoms in the conventional cell
Cell: a = 5.851 Å
Li ×4 at 0.0000 0.0000 0.5000; neighbours 8 Rh at 2.53 Å, 6 Al at 2.93 Å
Al ×4 at 0.0000 0.0000 0.0000; neighbours 8 Rh at 2.53 Å, 6 Li at 2.93 Å
Rh ×8 at 0.2500 0.7500 0.2500; neighbours 4 Al at 2.53 Å, 4 Li at 2.53 Å, 6 Rh at 2.93 Å
Volume 50.1 Å³ per formula unit, formation energy −2.49 eV per formula unit
Same arrangement of atoms: Ho2IrPd, TiAu2Zn, Tm2IrAg, ScZrTc2

---

# Relaxed crystal structures (±1.2 kcal/mol per atom)

LiRuAl2
Space group Fm-3m (No. 225), 16 atoms in the conventional cell
Cell: a = 5.984 Å
Li ×4 at 0.5000 0.5000 0.0000
Al ×8 at 0.7500 0.7500 0.2500
Ru ×4 at 0.0000 0.5000 0.0000
Volume 53.6 Å³ per formula unit, formation energy -42 kcal/mol

LiSc2Al
Space group P4/mmm (No. 123), 4 atoms in the conventional cell
Cell: a = 4.788 Å, c = 3.466 Å
Li ×1 at 0.0000 0.0000 0.0000
Sc ×2 at 0.5000 0.0000 0.5000
Al ×1 at 0.5000 0.5000 0.0000
Volume 79.4 Å³ per formula unit, formation energy -20 kcal/mol

LiSm2Al
Space group Fm-3m (No. 225), 16 atoms in the conventional cell
Cell: a = 7.363 Å
Li ×4 at 0.5000 0.5000 0.5000
Sm ×8 at 0.7500 0.2500 0.2500
Al ×4 at 0.0000 0.0000 0.0000
Volume 99.8 Å³ per formula unit, formation energy -20 kcal/mol

LiTcAl2
Space group Fm-3m (No. 225), 16 atoms in the conventional cell
Cell: a = 6.052 Å
Li ×4 at 0.0000 0.0000 0.0000
Al ×8 at 0.2500 0.2500 0.2500
Tc ×4 at 0.0000 0.5000 0.0000
Volume 55.4 Å³ per formula unit, formation energy -21 kcal/mol

LiAlTe2
Space group I-42d (No. 122), 16 atoms in the conventional cell
Cell: a = 6.302 Å, c = 11.698 Å
Li ×4 at 0.0000 0.0000 0.5000
Al ×4 at 0.5000 0.5000 0.5000
Te ×8 at 0.2500 0.2662 0.3750
Volume 116.1 Å³ per formula unit, formation energy -80 kcal/mol

LiZn2Al
Space group Fm-3m (No. 225), 16 atoms in the conventional cell
Cell: a = 6.209 Å
Li ×4 at 0.5000 0.5000 0.0000
Al ×4 at 0.0000 0.0000 0.5000
Zn ×8 at 0.7500 0.7500 0.2500
Volume 59.8 Å³ per formula unit, formation energy -10 kcal/mol

* * *

## Relaxed crystal structures (calculated, from a machine-learned potential, ±0.05 eV per atom)

### Mg6YBi
Space group Amm2 (No. 38), 16 atoms in the conventional cell
Cell: a = 5.307 Å, b = 6.265 Å, c = 11.736 Å
Y ×2 at 0.0000 0.0000 0.1742
Mg ×4 at 0.0000 0.2486 0.4214
Mg ×4 at 0.5000 0.7562 0.0715
Mg ×2 at 0.5000 0.0000 0.3374
Mg ×2 at 0.5000 0.5000 0.3328
Bi ×2 at 0.0000 0.5000 0.1690
Volume 195.1 Å³ per formula unit, formation energy -1.01 eV per formula unit

### Mg14YBi
Space group Amm2 (No. 38), 32 atoms in the conventional cell
Cell: a = 10.528 Å, b = 6.327 Å, c = 11.341 Å
Y ×2 at 0.5000 0.5000 0.6667
Mg ×2 at 0.0000 0.5000 0.6694
Mg ×2 at 0.0000 0.0000 0.6707
Mg ×4 at 0.5000 0.7541 0.4170
Mg ×4 at 0.0000 0.7488 0.4178
Mg ×8 at 0.2394 0.7473 0.5810
Mg ×4 at 0.2453 0.0000 0.3328
Mg ×4 at 0.2498 0.5000 0.3353
Bi ×2 at 0.5000 0.0000 0.6635
Volume 377.7 Å³ per formula unit, formation energy -0.95 eV per formula unit

### Mg6YBi
>>>

# Answer
Volume 53.5 Å³ per formula unit, formation energy −2.77 eV per formula unit
Volume 50.1 Å³ per formula unit, formation energy −2.49 eV per formula unit
Volume 53.6 Å³ per formula unit, formation energy -42 kcal/mol
Volume 79.4 Å³ per formula unit, formation energy -20 kcal/mol
Volume 99.8 Å³ per formula unit, formation energy -20 kcal/mol
Volume 55.4 Å³ per formula unit, formation energy -21 kcal/mol
Volume 116.1 Å³ per formula unit, formation energy -80 kcal/mol
Volume 59.8 Å³ per formula unit, formation energy -10 kcal/mol
Volume 195.1 Å³ per formula unit, formation energy -1.01 eV per formula unit
Volume 377.7 Å³ per formula unit, formation energy -0.95 eV per formula unit